Aware, Inc. (NASDAQ:AWRE) Q3 2023 Earnings Call Transcript

Bob Eckel: Thanks, Craig. Building upon the foundation we’ve laid over the past few quarters, we’ve generated meaningful cash flow and recurring revenue in Q3 through our efforts in new contract structure in our newly secured and expanded customer base. Through the continuous evolution of our technology and the launch of a formal partner program, we continue to leverage our customer relationships to optimize spending, drive recurring revenue and accelerate adoption for our SaaS-based platform. I’m proud of the revenue team and their efforts that have led to the highest quarterly revenue since Q2 of 2016 and the highest level of quarterly operating cash flow since Q4 of 2018. Looking at the remainder of the year, we are increasingly confident in our ability to achieve or exceed our financial goals, which includes growing total revenue and ARR by 15% in 2023 and to exit the year with neutral operating cash flow, which means we manage both inflows and outflows towards profitability while taking into consideration seasonal timing of cash outlays.

With our strong performance this year and especially Q3, we are confident we can reach or exceed our cash goals and believe we are well positioned to continue ramping up recurring revenue and driving sustained growth. We are excited for Aware’s future and appreciate everyone’s continued support. With that, we are ready to open the call for questions. Matt, please provide the appropriate instructions.

A – Matt Glover: Thank you, Bob. [Operator Instructions] David, what was the recurring revenue for the quarter? How much of that was from subscriptions versus maintenance?

(a table of results from elsewhere)
# Crystal structures (calculated, from a machine-learned potential, ±0.05 eV/atom)

### Cu2La3NdO8
Space group P4mm (No. 99), 14 atoms in the conventional cell
Cell: a = 3.970 Å, c = 12.363 Å
La ×1 at 0.0000 0.0000 0.6477
La ×1 at 0.0000 0.0000 0.3497
La ×1 at 0.5000 0.5000 0.8544
Nd ×1 at 0.5000 0.5000 0.1475
Cu ×1 at 0.0000 0.0000 0.0062
Cu ×1 at 0.5000 0.5000 0.4980
O ×2 at 0.5000 0.0000 0.2448
O ×2 at 0.0000 0.5000 0.7510
O ×2 at 0.5000 0.0000 0.0049
O ×2 at 0.0000 0.5000 0.4975
Volume 194.9 Å³ per formula unit, formation energy -2.923 eV/atom

### KH3CN2SO
Space group P2_1/c (No. 14), 36 atoms in the conventional cell
Cell: a = 5.172 Å, b = 11.377 Å, c = 9.745 Å, β = 91.80 °
K ×4 at 0.7560 0.2685 0.9376
H ×4 at 0.2533 0.0731 0.4604
H ×4 at 0.1969 0.5739 0.3619
H ×4 at 0.6621 0.0862 0.1422
C ×4 at 0.2393 0.9801 0.2824
S ×4 at 0.2537 0.2728 0.2034
N ×4 at 0.2440 0.9942 0.4048
N ×4 at 0.2627 0.2933 0.0446
O ×4 at 0.2331 0.9548 0.1655
Volume 143.3 Å³ per formula unit, formation energy -0.192 eV/atom


# Crystal structures (computed, ±0.05 eV/atom)

Na6MgAl4Si13O36
Space group C2 (No. 5), 120 atoms in the conventional cell
Cell: a = 26.868 Å, b = 8.538 Å, c = 5.219 Å, β = 94.00 °
Na ×2; neighbours 8 O at 2.36–2.78 Å
Na ×4; neighbours 8 O at 2.33–2.72 Å
Na ×4; neighbours 8 O at 2.33–2.79 Å
Na ×2; neighbours 8 O at 2.32–2.67 Å
Mg ×2; neighbours 6 O at 1.95–2.14 Å
Al ×4; neighbours 6 O at 1.85–2.01 Å
Al ×4; neighbours 6 O at 1.83–1.98 Å
Si ×4; neighbours 4 O at 1.59–1.64 Å
Si ×4; neighbours 4 O at 1.59–1.64 Å
Si ×4; neighbours 4 O at 1.62–1.63 Å
Si ×4; neighbours 4 O at 1.58–1.64 Å
Si ×2; neighbours 6 O at 1.78–1.84 Å
Si ×4; neighbours 4 O at 1.59–1.64 Å
Si ×4; neighbours 4 O at 1.57–1.65 Å
O ×4; neighbours 2 Si at 1.62 Å, 2 Na at 2.35–2.79 Å
O ×4; neighbours 2 Si at 1.63–1.84 Å, 1 Mg at 2.08 Å, 1 Na at 2.36 Å
O ×4; neighbours 2 Si at 1.63 Å, 2 Na at 2.37–2.79 Å
O ×4; neighbours 1 Si at 1.59 Å, 1 Al at 1.85 Å, 1 Na at 2.40 Å
O ×4; neighbours 1 Si at 1.57 Å, 1 Mg at 1.95 Å, 1 Na at 2.42 Å
O ×4; neighbours 1 Si at 1.63 Å, 2 Al at 1.94–2.00 Å, 1 Na at 2.33 Å
O ×4; neighbours 1 Si at 1.63 Å, 2 Al at 1.92–1.95 Å, 1 Na at 2.33 Å
O ×4; neighbours 2 Si at 1.62–1.65 Å, 2 Na at 2.42–2.67 Å
O ×4; neighbours 2 Si at 1.63 Å, 2 Na at 2.37–2.72 Å
O ×4; neighbours 1 Si at 1.59 Å, 1 Al at 1.87 Å, 1 Na at 2.41 Å
O ×4; neighbours 2 Si at 1.62–1.78 Å, 1 Na at 2.34 Å
O ×4; neighbours 1 Si at 1.58 Å, 1 Al at 1.83 Å, 1 Na at 2.39 Å
O ×4; neighbours 1 Si at 1.63 Å, 2 Al at 1.95–2.01 Å, 1 Na at 2.35 Å
O ×4; neighbours 2 Si at 1.64–1.79 Å, 1 Mg at 2.14 Å, 1 Na at 2.33 Å
O ×4; neighbours 2 Si at 1.62–1.64 Å, 2 Na at 2.35–2.70 Å
O ×4; neighbours 1 Si at 1.64 Å, 2 Al at 1.93–1.98 Å, 1 Na at 2.37 Å
O ×4; neighbours 1 Si at 1.59 Å, 1 Al at 1.85 Å, 1 Na at 2.41 Å
O ×4; neighbours 2 Si at 1.63 Å, 2 Na at 2.32–2.78 Å
Volume 597.1 Å³ per formula unit, formation energy -3.122 eV/atom

BeF4
Space group P1 (No. 1), 20 atoms in the conventional cell
Cell: a = 5.761 Å, b = 6.796 Å, c = 7.368 Å, α = 97.88 °, β = 90.07 °, γ = 90.88 °
Be ×1; neighbours 4 F at 1.52–1.54 Å
Be ×1; neighbours 4 F at 1.52 Å
Be ×1; neighbours 4 F at 1.41–1.70 Å
Be ×1; neighbours 4 F at 1.52–1.54 Å
F ×1; neighbours 1 Be at 1.54 Å
F ×1; neighbours 1 Be at 1.52 Å
F ×1; neighbours 1 Be at 1.59 Å
F ×1; neighbours 1 Be at 1.53 Å
F ×1; neighbours 1 Be at 1.52 Å
F ×1; neighbours 1 Be at 1.52 Å
F ×1; neighbours 1 Be at 1.54 Å
F ×1; neighbours 1 Be at 1.59 Å
F ×1; neighbours 1 Be at 1.53 Å

David Traverse: Thanks Matt. Recurring revenue for the quarter was $2.2 million with $1.8 million of that coming from maintenance and the rest of that from our subscription-based revenue.

[simulation data, not part of this piece]
=====
Crystal structures (calculated, machine-learned potential, ±0.7 kcal/mol per atom)

### Li2CuFeP2O8
Space group P2_1/m (No. 11), 28 atoms in the conventional cell
Cell: a = 4.669 Å, b = 6.022 Å, c = 9.991 Å, β = 91.98 °
Li ×2 at 0.5000 0.0000 0.5000; neighbours 6 O at 2.10–2.24 Å
Li ×2 at 0.0000 0.0000 0.0000; neighbours 6 O at 2.10–2.14 Å
Fe ×2 at 0.0311 0.7500 0.2808; neighbours 6 O at 2.04–2.21 Å
Cu ×2 at 0.5527 0.2500 0.2140; neighbours 6 O at 1.94–2.35 Å
P ×2 at 0.0875 0.2500 0.4005; neighbours 4 O at 1.53 Å
P ×2 at 0.5779 0.7500 0.0902; neighbours 4 O at 1.52–1.55 Å
O ×2 at 0.7935 0.7500 0.4542; neighbours 1 P at 1.54 Å, 1 Fe at 2.09 Å, 2 Li at 2.10 Å
O ×2 at 0.7588 0.2500 0.3910; neighbours 1 P at 1.53 Å, 1 Cu at 1.98 Å, 2 Li at 2.24 Å
O ×4 at 0.2179 0.0445 0.3332; neighbours 1 P at 1.54 Å, 1 Fe at 2.04 Å, 1 Li at 2.11 Å, 1 Cu at 2.35 Å
O ×4 at 0.7201 0.5485 0.1619; neighbours 1 P at 1.55 Å, 1 Cu at 2.04 Å, 1 Li at 2.13 Å, 1 Fe at 2.21 Å
O ×2 at 0.2532 0.7500 0.0914; neighbours 1 P at 1.52 Å, 2 Li at 2.10 Å, 1 Fe at 2.19 Å
O ×2 at 0.3085 0.2500 0.0535; neighbours 1 P at 1.55 Å, 1 Cu at 1.94 Å, 2 Li at 2.14 Å
Volume 140.4 Å³ per formula unit, formation energy -731 kcal/mol

### Li4Cu2Fe3TiP6O24
Space group P1 (No. 1), 40 atoms in the conventional cell
Cell: a = 8.426 Å, b = 8.429 Å, c = 8.772 Å, α = 61.69 °, β = 61.55 °, γ = 60.04 °
Li ×1 at 0.1655 0.7578 0.6889; neighbours 3 O at 1.90–1.93 Å
Li ×1 at 0.9340 0.2516 0.1538; neighbours 4 O at 2.00–2.06 Å
Li ×1 at 0.2670 0.6620 0.1643; neighbours 4 O at 1.91–2.18 Å
Li ×1 at 0.6711 0.9090 0.1521; neighbours 4 O at 1.97–2.23 Å
Ti ×1 at 0.8522 0.8452 0.4524; neighbours 6 O at 1.85–2.07 Å
Fe ×1 at 0.1487 0.1384 0.5802; neighbours 6 O at 1.92–2.02 Å
Fe ×1 at 0.3452 0.3501 0.9612; neighbours 6 O at 2.00–2.08 Å
Fe ×1 at 0.6537 0.6384 0.0726; neighbours 6 O at 2.00–2.29 Å
Cu ×1 at 0.7507 0.3482 0.8352; neighbours 4 O at 1.99–2.21 Å
Cu ×1 at 0.4924 0.3426 0.5315; neighbours 2 O at 1.99–2.02 Å
P ×1 at 0.4567 0.7414 0.7736; neighbours 4 O at 1.52–1.55 Å
P ×1 at 0.7442 0.0460 0.7550; neighbours 4 O at 1.51–1.55 Å
P ×1 at 0.0526 0.4504 0.7573; neighbours 4 O at 1.51–1.54 Å
P ×1 at 0.5439 0.2250 0.2651; neighbours 4 O at 1.49–1.55 Å
P ×1 at 0.9726 0.5281 0.2634; neighbours 4 O at 1.50–1.56 Å
P ×1 at 0.2456 0.9546 0.2736; neighbours 4 O at 1.51–1.56 Å
O ×1 at 0.2118 0.1583 0.1306; neighbours 1 P at 1.55 Å, 1 Li at 2.00 Å, 1 Fe at 2.01 Å
O ×1 at 0.5447 0.2287 0.0868; neighbours 1 P at 1.55 Å, 1 Fe at 2.02 Å, 1 Cu at 2.21 Å, 1 Li at 2.23 Å
O ×1 at 0.8812 0.1288 0.7356; neighbours 1 P at 1.53 Å, 1 Cu at 1.99 Å, 1 Fe at 2.02 Å
O ×1 at 0.1691 0.5273 0.1127; neighbours 1 P at 1.55 Å, 1 Li at 1.99 Å, 1 Fe at 2.00 Å
O ×1 at 0.8082 0.9999 0.5801; neighbours 1 P at 1.54 Å, 1 Ti at 1.90 Å
O ×1 at 0.5383 0.2014 0.7717; neighbours 1 P at 1.55 Å, 1 Cu at 1.99 Å, 1 Fe at 2.08 Å
O ×1 at 0.1677 0.2648 0.7102; neighbours 1 P at 1.51 Å, 1 Fe at 1.99 Å
O ×1 at 0.1753 0.4979 0.8034; neighbours 1 P at 1.54 Å, 1 Li at 1.90 Å, 1 Fe at 2.00 Å
O ×1 at 0.4058 0.1308 0.4211; neighbours 1 P at 1.49 Å, 1 Fe at 1.93 Å
O ×1 at 0.4866 0.5407 0.7846; neighbours 1 P at 1.54 Å, 1 Fe at 2.05 Å, 1 Cu at 2.11 Å
O ×1 at 0.7526 0.0991 0.2719; neighbours 1 P at 1.55 Å, 1 Ti at 2.01 Å, 1 Li at 2.06 Å
O ×1 at 0.0084 0.3816 0.4394; neighbours 1 P at 1.50 Å, 1 Fe at 1.92 Å
O ×1 at 0.9997 0.6219 0.5916; neighbours 1 P at 1.54 Å, 1 Ti at 1.87 Å
O ×1 at 0.2612 0.8778 0.7477; neighbours 1 P at 1.52 Å, 1 Li at 1.91 Å, 1 Fe at 2.02 Å
=====

Matt Glover: Thanks David. Apart from the gaming space, what other markets on the commercial side are you seeing increased interest in?

Craig Herman: Sure. Thanks Matt. We are seeing a lot of opportunity in online gambling, education, workforce management, healthcare and financial services. As we have talked about in the past, we are continuing to leverage our government relationships to gain market share in new geographies and expand our commercial use cases. An example of this is leveraging our strong foundation in the Turkey financial sector. We have been able to streamline and our breakthrough into North Africa. And so this has really accelerated our expansion in the Middle East.

Matt Glover: Thanks Craig. David, another one for you. With a strong balance sheet, what are your capital allocation plans?

David Traverse: Yes. We ended the quarter with $27.5 million in cash, cash equivalents and marketable securities and no debt. We are continuing to capitalize on the higher interest rates as well as our previously announced share repurchase program. Moving into the remainder of 2023 and then 2024, we are maintaining – our goal is to maintain a robust cash position that will enable us to evaluate strategic opportunities with potential to maximize shareholder value and drive scale.

Matt Glover: Bob, a question for you. Can you give some color as to why you chose to appoint a Principal Financial Officer as opposed to a Chief Financial Officer?

Bob Eckel: Sure Matt. Obviously, this is not a traditional management structure for most public companies. But I feel and we feel that it aligns well with our current organizational scale, also our needs and it – well with our cost optimization initiatives that we have going on. So, promoting David to Principal Financial Officer allows us to reduce costs without compromising our ability to achieve our financial and operational goals. And also having streamlined financial team aligns with our strategic growth and cash plans. And I will say it again, David has done a fantastic job as our Corporate Controller over the past 3 years and we feel he is the right person for the position.

Matt Glover: Thanks Bob. I am going to combine a couple of questions here. We have received some questions looking for more details around Dave Barcelo’s departure, specifically if severance is owed and if any violations, legal proceedings or items of consequence transpired or are pending.